Tomb Raider RPG quickly dusts it off with an open playtest
The Tomb Raider franchise, reimagined by developers at Crystal Dynamics, is brought to life as a new tabletop role-playing game called Tomb Raider: Shadows of Truth. But don’t expect something as simple as a 5th edition Dungeons & Dragons clone. While combat and exploration are more or less established science in the world of TTRPGs, Lara Croft hopes her latest effort will uncover the far more valuable treasures of open-ended story design and character development.
The game, which has been in production for over a year, is being released Blades in the dark publisher Evil Hat Productions, will combine two groundbreaking RPG systems: Powered by the Apocalypse and Forged in the dark. The goal is to create a modern and inviting expression of the Tomb Raider universe. Polygon recently spoke with the game’s team, including Evil Hat founder Fred Hicks, Tomb Raider franchise narrative director at Crystal Dynamics John Stafford, and the game’s lead writer, the author of the Hellboy inspired one Apocalypse keysRae Nedjadi.
“We have a very strange thing going on at Evil Hat, where generally everything we’ve licensed (…) the licensors have sought us out,” Hicks told Polygon. “This was true with The Dresden Files role-playing game that was the beginning of the company in the first place. Crystal Dynamics sent us an email one day, and (…) when an opportunity like that comes along, you take it seriously.”
“When I met them, I felt like they understood the franchise well, they understood how we approach storytelling, character-based stories,” Stafford said. “We like characters to have a beginning, middle and end, and the choices they make, and the design reflects that. That it appealed to us, that it fits very well with the way we like to tell stories.”
Nedjadi, who calls himself a Tomb Raider fanboy, clearly relished the opportunity to work on the project, a process that started with an epic rehash of the original video games.
“Lara has been different people throughout the franchise,” Nedjadi told Polygon. “(But) Tomb Raider (2013), that was the first time in an action-adventure game I felt like they were trying to (say something about) what would drive someone to survive and use violence to keep moving forward. What does that look like? It felt like they got better at it every game in that series.
To reflect the nuance of Crystal Dynamics’ evolution of the character and her world, Nedjadi and their writing team – including Evil Hat’s Hicks and Sean Nittner, sensitivity consultant Pan Punzalan, as well as author and game designer April Kit Walsh (Thirsty sword lesbians) — built the core of the game around a discrete series of player actions called moves. At the center of each move is not a number or a bonus to hit, but a question that – once answered – will add to a player’s growing dice pool. Those at the table will have to grapple with the answers to these questions no matter how the dice fall.
“The specific design choice that Rae and April made early on was that instead of having stats, (…) each move has its own question that you ask (as you build your dice pool),” Nittner explained. “If you’re trying to explore an area, you have to have the time to do it. But then there’s also a personal move that each character calls for and that helps (help bring) your characters’ problems, complications, and strengths into this particular move. You want to say yes to these things because the more you say yes, the more dice you get. So it’s that reminder to bring out that element of your character.
The game is still an early version, but the 200-plus page manuscript shared with Polygon already contains key elements. Take the early version of the game’s Legacy class, also known as a playbook. A Legacy character is both “burdened and privileged by those who came before (and) a scion of great power and a history of coveting the Truth.” Like Lara, players who choose the Legacy Playbook will ask questions such as Are you living up to your legacy?, Are you healing your legacy?And Do you doubt your legacy? It’s the answers to those questions, expressed through a character’s imagined motivations and a roll of the dice, that will bring an outcome to a given situation – and add richness to the story being created at the table.
Pasted in at this point: a table of results
Tautomers, calculated (isolated molecules, 298.15 K, from a machine-learned potential, ±0.4 kcal/mol)

tautomer A       tautomer B       ΔH (A to B) (kcal/mol)  ΔG (A to B) (kcal/mol)
CC(=O)NC(O)CC=O  C=C(O)NC(O)CC=O  25.9                    27.0
CC(=O)NC(O)CC=O  CC(=O)NC(O)C=CO  5.7                     6.2
CC(=O)NC(O)CC=O  CC(O)=NC(O)C=CO  16.3                    17.5
CC(=O)NC(O)CC=O  C=C(O)NC(O)C=CO  32.8                    33.4
-- end --
“It’s that reminder to bring out that element of your character (in every action),” Nittner said. “The Reclaimer may be wondering: Am I strengthening the beliefs of my people? Or, if they’re playing the rebel archetype, they might wonder: Am I going against the beliefs of my people? They must constantly think about how their actions correlate with their (character) values.”
“It’s not just in your character, though,” Hicks added. “One of the great things about the question approach that Rae and the design team have taken is that you’re both doing character reflection and introspection and putting it out there by saying how you answer – yes or no – to the question. There’s also a bit of world-building that happens collectively every time someone picks up the dice, as you can claim something that’s a new detail on the scene that wasn’t there before, but that flows with the direction of the answers given. And I think this keeps everyone highly engaged at the table, and it also keeps everyone looking into the characters and building connections to the world at the same time.
While things like hit points and healing will have their place, Shadows of truth states that a character’s true downfall can only come when they push themselves to the point where they fall into their shadow selves. It’s a place that can only be reached under the most dire of circumstances, and it represents a character who “gives in to the darkest thoughts and urges that haunt him.”
“The only way you can get out of it is if someone helps you come to your senses,” Hicks said. “That’s when Jonah (Maiava) comes to Lara and says: Sit down. We need to talk about where you’re going. It’s not the right way.”
Repeatedly falling into the Shadow Self, whatever the reason, can also be a way to take characters out of a given campaign.
“The Shadow Self method that Rae and his team came up with (…) doesn’t look like one story moment, it’s an entire storyline,” said Hicks. ‘You’ve gone backwards a bit. You didn’t fall into the peaks. You took it out at the last minute. But it has shocked you enough that your view of yourself has changed over time, and only your friends will be able to pull you back from that edge.
“I want alternatives to death to be more interesting than death,” Hicks added.
Tomb Raider: Shadows of Truth will be brought to life through a crowdfunding campaign scheduled for sometime in 2025. Evil Hat says the core rulebook will be larger than anything the company has produced to date – both in terms of page count and the size of the volume itself, which will be much larger than the now standard 6-by-9 format from the company. But that final push cannot be achieved without an initial playtest, which includes several adventures that Nedjadi and their team are eager to share. The first is about the legend of the Bukunawa, a mythical snake-like horned dragon known in the Philippines.
“I’m really surprised how well it works and how fun and super fun it is,” said Nedjadi, a Filipina. “My goal in (presenting) a postcolonial, anticolonial design is to show other ways to have fun. Show different perspectives. It is not my intention to punish or condemn. It’s really just to show a different perspective, from a place of respect and reverence for these people, their stories and their living history.”
(numbers from a calculation from elsewhere)
Calculated geometry (isolated molecules, Å, at the energy minimum)

16
C4H7NO4
O 1.62 1.97 0.41
C -0.20 -2.34 -0.60
H 0.79 -1.61 1.21
C 0.57 1.07 0.50
C -0.73 1.78 0.05
H -1.61 0.08 -0.03
H 0.42 0.75 1.54
O -0.73 2.98 -0.12
H -0.29 -2.13 -1.66
O -1.08 -1.57 0.23
O -1.80 1.03 -0.14
H -0.13 -3.39 -0.33
N 0.85 -0.12 -0.26
C 0.37 -1.32 0.26
H 1.21 2.83 0.22
H 0.73 -0.01 -1.26
SMILES: O=C(O)[C@H](O)N[C@@H]1CO1

18
C4H9NO3S
H -3.24 0.82 -1.69
H 0.72 0.25 -1.46
H 2.02 -1.24 1.37
C 2.40 -0.53 -0.36
H 2.91 -0.89 -1.25
H 0.49 0.97 0.81
N 0.26 0.00 0.62
C -1.83 0.77 -0.47
O 2.67 -1.43 0.69
S -1.95 0.28 2.17
O -1.44 1.88 -0.73
H 2.80 0.47 -0.13
H -1.45 -1.16 0.38
C -1.18 -0.12 0.58
H -1.74 1.59 2.07
C 0.91 -0.42 -0.62
O -2.87 0.18 -1.07
H 0.53 -1.41 -0.88
SMILES: O=C(O)[C@H](S)NCCO

14
C3H6ClNO2S
S 1.69 -1.28 -0.07
C -0.52 -0.47 -1.51
O -1.68 -0.76 -1.43
H -0.45 -0.67 -3.36
H 0.88 -2.27 0.32
O 0.16 -0.41 -2.66
C 0.35 -0.08 -0.33
N -0.49 0.05 0.84
C 0.02 0.84 1.88
Cl 0.29 2.61 1.43
H -0.67 0.87 2.71
H -1.45 0.24 0.59
H 1.00 0.49 2.19
H 0.86 0.85 -0.59
SMILES: O=C(O)[C@H](S)NCCl

11
C2H4FNO2S
N 0.48 1.41 0.75
S -1.98 0.75 0.05
O 0.08 -2.02 -0.04
H -0.46 -0.25 1.56
F 1.76 0.89 1.14
C -0.34 0.23 0.59
H 0.70 1.74 -0.20
H 0.43 -2.57 -0.75
H -1.62 0.96 -1.22
C 0.22 -0.75 -0.42
O 0.72 -0.40 -1.46
SMILES: O=C(O)[C@H](S)NF

12
C2H5NO2S2
C -0.36 0.59 -0.01
H 2.54 0.29 0.30
S -1.90 0.75 -0.98
O -0.90 -1.39 1.18
S 2.12 1.54 0.06
O 0.78 -1.51 -0.30
H -0.47 1.11 0.94
H 0.84 0.74 -1.64
H -2.59 -0.16 -0.30
C -0.08 -0.88 0.25
H -0.67 -2.32 1.27
N 0.67 1.24 -0.77
SMILES: O=C(O)[C@H](S)NS

17
C3H9NO3Si
H 2.88 1.37 -0.23
H 0.12 0.18 1.38
H -2.81 0.76 -0.65
H -1.00 -0.48 -1.23
O 1.10 0.87 -1.55
H -2.22 0.90 1.02
C -1.92 0.87 -0.02
O 2.28 0.89 0.35
N -1.11 -0.31 -0.24
O -1.27 2.10 -0.25
H -0.13 -2.68 1.58
C 0.21 -0.25 0.38
H 0.65 -2.71 -0.71
H -0.90 2.09 -1.14
Si 0.77 -2.05 0.60
H 2.16 -2.12 1.07
C 1.20 0.57 -0.39
SMILES: O=C(O)[C@H]([SiH3])NCO


**Computed heats of reaction (gas phase, 298.15 K, from a machine-learned potential, ±2 kJ/mol)**

reaction: reaction enthalpy (kJ/mol); ΔG (kJ/mol)
CS(=O)(=O)CBr + N ⇌ CS(=O)(=O)CN + Br: -4.1; -2.2
CS(=O)(=O)CBr + ClCl ⇌ CS(=O)(=O)C(Cl)Br + Cl: -94.4; -91.8
CS(=O)(=O)CC(F)(F)F + C ⇌ CC(F)(F)F + CS(C)(=O)=O: -25.3; -30.6
CS(=O)(=O)CC(F)(F)F + ClCl ⇌ CS(=O)(=O)C(Cl)C(F)(F)F + Cl: -86.9; -84.0
CS(=O)(=O)CC(F)F + C ⇌ CC(F)F + CS(C)(=O)=O: -5.2; -12.6
CS(=O)(=O)CC(F)F + ClCl ⇌ CS(=O)(=O)CC(F)(F)Cl + Cl: -107.6; -103.7
CS(=O)(=O)CC1CC1 + C ⇌ CC1CC1 + CS(C)(=O)=O: 16.2; 9.0
CS(=O)(=O)CC1CC1 + ClCl ⇌ CS(=O)(=O)CC1CC1Cl + Cl: -116.7; -113.1
CS(=O)(=O)CCl + ClCl ⇌ CS(=O)(=O)C(Cl)Cl + Cl: -96.6; -94.2
CS(=O)(=O)CCl + O ⇌ CS(=O)(=O)CO + Cl: 3.9; 6.7
CS(=O)(=O)COC(F)(F)F + ClCl ⇌ O=S(=O)(CCl)COC(F)(F)F + Cl: -94.3; -90.4
CS(=O)(=O)COC(F)(F)F + ClCl ⇌ CS(=O)(=O)C(Cl)OC(F)(F)F + Cl: -106.6; -103.5
CS(=O)(=O)CS(C)(=O)=O + ClCl ⇌ CS(=O)(=O)CS(=O)(=O)CCl + Cl: -94.2; -93.0
CS(=O)(=O)CS(C)(=O)=O + ClCl ⇌ CS(=O)(=O)C(Cl)S(C)(=O)=O + Cl: -84.6; -84.0
CS(=O)(=O)C[SiH3] + ClCl ⇌ CS(=O)(=O)C([SiH3])Cl + Cl: -97.7; -94.8
CS(=O)(=O)C[SiH3] + ClCl ⇌ O=S(=O)(C[SiH3])CCl + Cl: -97.2; -95.2
“Working with Crystal Dynamics has been very fascinating,” added Nedjadi, “because they are very excited about the fact that we have introduced new knowledge. (…) Even though we’re bringing in new places, new artifacts and new things, I try to keep it as much in the spirit of Tomb Raider as possible.
More information about Tomb Raider: Shadows of Truthincluding details on how to participate in the upcoming playtest, will be available at the Tomb Raider website.